The secrets to securing relevant work experience
-- numbers from a calculation --
____________
Crystal structure (computed, machine-learned potential, ±3 kJ/mol per atom)

### Mn6O5F7
Space group P1 (No. 1), 18 atoms in the conventional cell
Cell: a = 5.507 Å, b = 5.639 Å, c = 7.091 Å, α = 74.22 °, β = 74.28 °, γ = 73.00 °
Mn ×1; neighbours 2 O at 1.82–1.87 Å, 4 F at 1.94–2.20 Å
Mn ×1; neighbours 3 O at 1.87–1.98 Å, 3 F at 2.00–2.13 Å
Mn ×1; neighbours 3 O at 2.04–2.08 Å, 3 F at 2.07–2.24 Å
Mn ×1; neighbours 3 O at 1.85–1.98 Å, 3 F at 2.01–2.27 Å
Mn ×1; neighbours 2 O at 1.84–1.90 Å, 4 F at 1.91–2.16 Å
Mn ×1; neighbours 2 O at 1.88–1.91 Å, 4 F at 1.96–2.08 Å
O ×1; neighbours 3 Mn at 1.87–1.93 Å
O ×1; neighbours 3 Mn at 1.91–1.98 Å
O ×1; neighbours 3 Mn at 1.82–2.08 Å
O ×1; neighbours 3 Mn at 1.87–2.04 Å
O ×1; neighbours 3 Mn at 1.84–2.04 Å
F ×1; neighbours 3 Mn at 2.04–2.14 Å
F ×1; neighbours 3 Mn at 1.91–2.22 Å
F ×1; neighbours 3 Mn at 1.94–2.24 Å
F ×1; neighbours 3 Mn at 1.94–2.13 Å
F ×1; neighbours 3 Mn at 2.00–2.16 Å
F ×1; neighbours 3 Mn at 1.98–2.27 Å
F ×1; neighbours 3 Mn at 2.01–2.20 Å
Volume 198.2 Å³ per formula unit, formation energy -4194 kJ/mol

Crystal structures (±0.03 eV per atom)

Li7V3P8O29
Space group P1 (No. 1), 94 atoms in the conventional cell
Cell: a = 9.643 Å, b = 9.645 Å, c = 13.660 Å, α = 90.04 °, β = 90.13 °, γ = 119.98 °
Li: neighbours 4 to 5 O at 1.85–2.34 Å
V: neighbours 6 O at 1.80–2.04 Å
P: neighbours 4 O at 1.48–1.61 Å
O: neighbours 1 to 2 P at 1.48–1.61 Å, 0 to 2 Li at 1.85–2.34 Å, 0 to 1 V at 1.80–2.04 Å
Volume 550.2 Å³ per formula unit, formation energy -121.17 eV per formula unit

NaDyFe4O12
Space group P1 (No. 1), 18 atoms in the conventional cell
Cell: a = 5.270 Å, b = 5.577 Å, c = 7.031 Å, α = 89.42 °, β = 89.38 °, γ = 79.22 °
Na ×1 at 0.0616 0.9609 0.5022; neighbours 8 O at 2.23–3.01 Å
Dy ×1 at 0.4729 0.5906 0.0014; neighbours 9 O at 2.29–3.17 Å
Fe ×1 at 0.0005 0.5049 0.2637; neighbours 6 O at 1.69–2.17 Å
Fe ×1 at 0.0134 0.5058 0.7472; neighbours 6 O at 1.69–2.24 Å
Fe ×1 at 0.5397 0.0613 0.7573; neighbours 5 O at 1.69–1.90 Å
Fe ×1 at 0.5499 0.0611 0.2590; neighbours 5 O at 1.71–2.01 Å
O ×1 at 0.2335 0.6742 0.2818; neighbours 1 Fe at 1.69 Å, 1 Na at 2.29 Å, 1 Dy at 2.33 Å
O ×1 at 0.7109 0.2885 0.1959; neighbours 2 Fe at 1.71–2.17 Å, 1 Dy at 2.34 Å
O ×1 at 0.7051 0.2857 0.8042; neighbours 2 Fe at 1.69–2.24 Å, 1 Dy at 2.35 Å
O ×1 at 0.2419 0.6794 0.7198; neighbours 1 Fe at 1.69 Å, 1 Na at 2.27 Å, 1 Dy at 2.34 Å
O ×1 at 0.7413 0.7566 0.1942; neighbours 2 Fe at 1.83–1.86 Å, 1 Dy at 2.29 Å
O ×1 at 0.2351 0.2056 0.3022; neighbours 2 Fe at 1.73–1.90 Å, 1 Na at 2.25 Å
O ×1 at 0.2366 0.2160 0.6860; neighbours 2 Fe at 1.74–1.86 Å, 1 Na at 2.26 Å
O ×1 at 0.7407 0.7525 0.7956; neighbours 2 Fe at 1.83–1.86 Å, 1 Dy at 2.30 Å, 1 Na at 3.01 Å
O ×1 at 0.0850 0.4501 0.9966; neighbours 2 Fe at 1.81–1.94 Å, 2 Dy at 2.32–3.17 Å
O ×1 at 0.8956 0.5008 0.4996; neighbours 2 Fe at 1.74–1.86 Å, 2 Na at 2.86–2.97 Å
O ×1 at 0.4215 0.0212 0.9957; neighbours 2 Fe at 1.81–2.01 Å, 1 Dy at 2.37 Å
O ×1 at 0.6331 0.0028 0.4975; neighbours 2 Fe at 1.75–1.90 Å, 1 Na at 2.23 Å
Volume 203.0 Å³ per formula unit, formation energy -24.36 eV per formula unit
____________
Relevant work experience might be the single most important thing a recruiter wants to see on your résumé. But what is relevant work experience? Well, it’s past work experience that applies to the job you’re targeting in terms of the skills or knowledge required. It doesn’t mean you need to have held the exact same job title or worked in the same sector. As long as you do something that will help develop transferable skills for your future job, you’re on the right track. So, here are our four top tips to helping you secure relevant work experience:
1. Do your homework
When you’re looking to do work experience, it’s essential to start planning early. Begin by writing down a list of the businesses that you’re interested in working for. Take notes on their values, what the role entails and learn as much as you can about each one. Doing this will help prepare you for when you contact each business.
It’s also a good idea to connect with people that work for these companies on LinkedIn or via email. Here you can politely ask what they did to get to where they are and if they have any tips for you. A quick conversation will help you figure out if it’s the career path you want to take or not and, if you’re lucky, they may be looking to hire or can suggest somewhere else that is.
# Lowest-energy products of mixtures of solids, 0 K (computed, machine-learned potential)

Ho2S3 + Hg: no products of lower energy found
Sc2Se3 + Sn: no products of lower energy found
7 Lu2Te3 + 14 Y = Lu11Te4 + 3 LuTe + 14 YTe   -691 ± 150 kJ/mol
ScCl3 + Ta: no products of lower energy found
TlI3 + Lu = Tl + LuI3   -428 ± 10 kJ/mol
PtTe2 + 4 Na = Pt + 2 Na2Te   -529 ± 30 kJ/mol
ScCl3 + U: no products of lower energy found
PaCl5 + CCl4: no products of lower energy found
2. Finding the right work experience for you
It’s best to match your work experience to your desired career. For example, if you eventually want to work in medicine, it’s a good idea to get work experience in a healthcare environment to optimize your chance of getting the role. However, if you’re asking yourself, “What do I want to do?”, “Where do I want to go?” don’t panic. The best thing to do would be to look for work experience in an area you find interesting. This way you will still pick up plenty of relevant transferable skills even if the work experience isn’t entirely related to what you end up doing.
3. Follow them on social media
Follow a company on social media before getting in touch with them for work experience. Businesses often post company successes, informative blogs or fun news from their teams. So, by following them this shows your potential employer that you are willing to learn about the company’s culture, history and achievements. This will also give you an advantage during interviews because you’ll have a better chance of having a meaningful conversation with the person interviewing you.
4. Look for volunteering and charity work
Hiring managers are looking for candidates who can demonstrate passion, determination and proactiveness. So, by choosing to take voluntary roles or doing charity work, you tick all these boxes. These roles don’t just give a company a feel for your character and what you stand for, they can also bring you into contact with people who can tell you about job openings, training opportunities and support you in your job search.
Next comes numbers from a calculation. The text continues afterwards.
Polymorphs of ZrF4 (computed, from a machine-learned potential, ±3 kJ/mol)

A) P1, 173.0 Å³ per formula unit, energy above the lowest 90.0 kJ/mol
   Zr: 7 F at 1.87–2.12 Å
   F: 1 to 2 Zr at 1.87–2.12 Å

B) P2_1/c, 58.9 Å³ per formula unit, energy above the lowest 0.0 kJ/mol
   Zr: 8 F at 2.03–2.18 Å
   F: 2 Zr at 2.03–2.18 Å

C) P4_2/m, 59.5 Å³ per formula unit, energy above the lowest 0.2 kJ/mol
   Zr: 8 F at 2.03–2.18 Å
   F: 2 Zr at 2.03–2.18 Å

D) C2/c, 60.3 Å³ per formula unit, energy above the lowest 1.6 kJ/mol
   Zr: 8 F at 2.05–2.17 Å
   F: 2 Zr at 2.05–2.17 Å

Polymorphs of ZrH6O3F4 (±7 meV/atom)

A) P-1, 127.5 Å³ per formula unit, energy above the lowest 0 meV/atom
   Zr: 5 F at 1.99–2.21 Å, 3 O at 2.23–2.31 Å
   H: 1 O at 0.97–0.99 Å
   O: 2 H at 0.97–0.99 Å, 1 Zr at 2.23–2.31 Å
   F: 1 to 2 Zr at 1.99–2.21 Å
B) P2_1/c, 132.0 Å³ per formula unit, energy above the lowest 3 meV/atom
   Zr: 6 F at 2.02–2.15 Å, 2 O at 2.20 Å
   H: 1 O at 0.97 Å
   O: 2 H at 0.97 Å, 0 to 1 Zr at 2.20 Å
   F: 1 to 2 Zr at 2.02–2.15 Å

Polymorphs of ZrHg3

A) P6_3/mmc, 81.5 Å³ per formula unit, energy above the lowest 10 meV/atom; a = 6.285 Å, c = 4.762 Å
   Zr (0.667, 0.333, 0.250): 12 Hg at 2.99–3.14 Å, 6 Zr at 4.34 Å
   Hg (0.336, 0.168, 0.750): 4 Zr at 2.99–3.14 Å, 8 Hg at 3.00–3.17 Å
B) Pm-3m, 82.3 Å³ per formula unit, energy above the lowest 0 meV/atom; a = 4.349 Å
   Zr (0.000, 0.000, 0.000): 12 Hg at 3.08 Å, 6 Zr at 4.35 Å
   Hg (0.500, 0.500, 0.000): 8 Hg at 3.08 Å, 4 Zr at 3.08 Å
(end of the data)
Remember, work experience is usually unpaid, so if you’re taking time to gain skills, make the most out of them by documenting them on your LinkedIn and other online footprints. Make sure your investment in relevant work experience shows up on more than just your résumé.